The Rural Voice, 1998-04, Page 15Scrap Book Ozone boosts animal health Ozone, a problem for growers of crops like white beans, may actually improve the health of animals in intensive livestock operations, preliminary results of an air-quality improvement project in Regina show. Envron Environmental Ltd. installed an ozone generator in one 25,000 -layer barn at an 0 & T Poultry Farms Ltd. operation near Regina in September. By early January, the results were noticeable. "We've seen better shell quality and our bird health is better," said Leonard Underwood of 0 & T. Each bird is laying, on average, three to four more eggs. The number of cracked and rejected eggs received at the grading plant is 1.5-2 per cent less than previous years. "It's a smoother egg and the shells are stronger and more consistent," Underwood says. Al Finney of Envron Environmental said the improvements are a result of the ozone generator removing one pound of ammonia gas from the barn air each day. "We decreased the ammonia in the barn by 60 per cent." Ozone cleans the air by oxidizing substances, breaking down pollutants like ammonia and killing germs, bacteria, viruses and fungi. Ozone has been used to reduce odour and treat water in Europe for 100 years and has been used in the U.S. for about 10 years. Finney first experienced the benefit of ozonation in a hog barn in Iowa. There's a danger, however, since having too much ozone in the air can irritate eyes and lungs and an unrestricted flow would kill animals.0 —Source: Western Producer BRUSSELS LIVESTOCK 887-6461 "1 887-6811 SALES Thurs., Apr. 2 - Easter Lamb & Goat Sale - 1:00 p m Wed., Apr. 15 - Calves & Yearlings Vaccinated Sale - 11:00 a.m. In lieu of Good Friday Stocker Sale - Sat., Apr. 11 Tuesdays 9 a.m. Thursdays 9 a.m. Fridays 10 a.m. 1 p.m. - Fed Cattle, Cows, Bulls - Bob Calves, Veal, Lambs & Goats - Stockers - Pigs Confidence • Trust • Service WESTERN STOCKERS AVAILABLE FOR PRIVATE SALE Q/1S STAL4� $$$$ SELLING YOUR f FARM OR INDUSTRIAL s TRACTORS & EQUIPMENT $$$$ WITH 29 YEARS in the new and used equipment business, we have experienced every type of BUY -SELL arrangement possible. From this experience we offer you the following options to dispose of your surplus equipment. OPTION #1 - Consign your equipment to one of our bi-monthly auctions. Over the past 25 years of auctions, we have developed a clientele of buyers from across Canada, the United States and overseas. Whatever you have to sell we can produce a buyer and we offer the most competitive commission rates of any major auction yard in the country. OPTION #2 - Price Guarantee! We will appraise your equipment and give a guaranteed price. If it sells in the auction for less it is our loss, for more your gain. OPTION #3 - We will buy your equipment outright. After we agree on a fair price, you will receive a cheque on the spot. Take the money to the bank and the deal is done. COMPARE OUR PRICES! - We feel confident that you will receive maximum dollars with any of the options we offer. WE TREAT EVERY CUSTOMER THE SAME. HONESTLY!! If you have equipment to sell, one piece or 50 units, big or small, give Bryan or Ken a call today. FARM & INDUSTRIAL SUPPLY LTD. 14104 FARM & INDUSTRIAL SUPPLY LTD. Hwy. 6, 3 km south of Hwy. 401 North of Hamilton, South of Guelph Puslinch 519-837-0710 HOURS OF OPERATION: Mon. - Fri. 8 a m. - 5 p.m.: Sal. 8 a.m. - 12:00 noon (fenced yard - no after hours without appointment) HWY 401 APRIL 1998 11

One line below contains "-1.430". Quote it in full.

Computed geometry (gas phase, Å, at the energy minimum)

18
C4H11NO2
O -1.140 -0.914 0.622
H 0.127 -0.968 -1.666
C -1.211 1.125 -0.629
C 0.679 -0.521 -0.838
C -0.334 0.116 0.103
H -1.722 0.641 -1.458
H 1.300 0.275 -1.257
H 1.039 1.399 0.942
C 1.551 -1.576 -0.174
H 0.939 -2.377 0.234
H 0.593 0.163 1.913
H 2.244 -2.006 -0.895
N 0.251 0.836 1.241
H 2.144 -1.152 0.637
H -1.938 -0.485 0.953
H -0.592 1.940 -1.019
O -2.206 1.612 0.251
H -1.724 1.893 1.039

Structure: CC[C@](N)(O)CO

32
C15H14O3
H 4.260 1.203 1.618
C 1.251 -0.334 1.431
H -0.352 -2.347 -2.814
C 1.444 -1.313 2.404
O 0.537 -0.984 -1.528
C -3.663 0.697 -1.215
C 3.665 -0.477 2.812
C 2.648 -1.385 3.092
H -4.706 2.238 -2.282
H -0.717 3.171 -0.986
C -2.488 0.317 -0.566
O -0.239 0.970 0.124
H 1.106 -1.493 -3.391
H 4.600 -0.529 3.351
C -0.007 -1.410 -0.392
C -3.791 1.956 -1.781
H -2.421 -0.671 -0.137
C -0.053 -0.312 0.670
C 3.472 0.497 1.840
C -2.726 2.852 -1.698
H -0.870 -0.573 1.345
O -0.383 -2.536 -0.185
C -1.434 1.222 -0.491
H -2.811 3.836 -2.135
H 1.244 -2.817 -2.199
H -4.480 -0.009 -1.272
H 2.116 1.323 0.387
H 2.791 -2.144 3.848
C 2.270 0.569 1.144
H 0.653 -2.022 2.613
C 0.638 -1.986 -2.548
C -1.553 2.490 -1.059

Structure: COC(=O)[C@H](Oc1ccccc1)c1ccccc1

25
C7H14N2O2
H 2.885 -2.804 0.610
C 1.389 -1.545 1.401
H 1.783 0.519 1.773
H -2.662 0.289 0.109
H -3.019 0.605 -1.602
H -0.087 -1.517 -1.782
H -2.251 1.855 -0.623
C 0.343 2.126 -0.395
N -0.996 0.278 -1.213
H -1.802 -1.375 -2.190
H -1.315 -1.699 -0.512
C 0.953 -0.190 1.860
C 0.038 0.628 -0.242
O 0.671 2.833 0.518
N -0.239 0.252 1.126
H 0.672 -0.239 2.913
H -0.165 1.819 -2.139
C 2.602 -1.808 0.917
H 3.348 -1.028 0.828
H -0.623 1.052 1.613
C -2.305 0.781 -0.801
H 0.650 -2.335 1.476
H 0.943 0.103 -0.561
O 0.239 2.563 -1.654
C -1.053 -1.161 -1.430

Structure: C=CCN[C@H](C(=O)O)N(C)C

C -1.053 -1.161 -1.430